Best way to tell a user they've been signed out due to inactivity in using FormsAuthentication? -

I'm working in Asp.NET MVC, and am trying to display a message to the user on the login page to inform them they've been logged out. I've got a Client side timer event which essentially fires a request that kills the Forms Authentication and Abandons the session, then forces a page reload which fires the FormsAuthentication redirect to the login page.
It's working pretty well overall, but I'm wondering how I can display a message to the user on the login page to say why it is they've suddenly been redirected. I was storing a flag in TempData, but now that I'm needing to clear Session as well that's not being retained.
I'm currently just loking for a returnUrl in the querystring which is ok but not great - is there a better way to detect to pass a message through that the user has been logged out?
Thanks in advance.


How to handle firebase authentication on vue

I’m working with a vuejs project and I’m using firebase oauth authentication.
I’ve already implemented the sign in with popup flow, and the auth state change event listener, it works pretty well.
The thing is, after I sign in, when I refresh/first load the application, as the auth session persists, there’s a time span between the app load and the auth state change is triggered, so even though I’m logged in, I see the login screen for a few seconds before the event is fired and I get redirected to the main page
For example
I open the application
As I’m not authenticated, I get redirected to /login
I see the login screen
I sign in using the google provider and the popup
I get redirected to the main page /
I refresh the page
I get redirected to /login
As I was already authenticated, the authStateChange event fires and I get redirected to the main page, but this happens after a couple seconds
There’s any way to handle that previous state to be able to show a “loading...” or something? I’ve been reading the docs but the only thing I found is using the event listener that I’m already using
Thank y’all in advance!
Okay y’all, this is the solution I came with:
There’s no way to know if an user will ve logged in until it gets actually logged in and the authStateChange event fires. So the best I could do is, when the user logs in into the application, I store a “EXPECT_LOGIN” value in localStorage, so if I reload the app, and that value it’s true i show a “Loggin in” message with a timeout of, say, 5 seconds. Here we have two possibilities:
The event is fired and the user is logged in automatically
The timeout is fulfilled and I set the “EXPECT_LOGIN” value to False, then I let the user login manually

.NET web form application redirect issue

[a table of results, not part of this text]
=====
Isomers, calculated (gas phase, 298.15 K, machine-learned potential, ±1 kJ/mol)

C6H12BNO2

{"isomer": "C=C(CB(O)O)[C@@H]1C[C@@H]1N", "delta_h_relative_to_the_lowest_isomer_listed_kj_per_mol": 0}
{"isomer": "C=C(CB(O)O)[C@@H]1C[C@H]1N", "delta_h_relative_to_the_lowest_isomer_listed_kj_per_mol": 11}

C12H21N3SSi

{"isomer": "C[Si](C)(C)[C@@]1(Cc2nncs2)NCC[C@@H]2C[C@@H]21", "delta_h_relative_to_the_lowest_isomer_listed_kj_per_mol": 0}
{"isomer": "C[Si](C)(C)[C@@]1(Cc2nncs2)NCC[C@H]2C[C@H]21", "delta_h_relative_to_the_lowest_isomer_listed_kj_per_mol": 3}
{"isomer": "C[Si](C)(C)[C@@]1(Cc2nncs2)NCC[C@H]2C[C@@H]21", "delta_h_relative_to_the_lowest_isomer_listed_kj_per_mol": 119}
{"isomer": "C[Si](C)(C)[C@@]1(Cc2nncs2)NCC[C@@H]2C[C@H]21", "delta_h_relative_to_the_lowest_isomer_listed_kj_per_mol": 120}
=====

I have a web form app where users fill out a form, click submit and are redirected to a confirmation page. An ID is passed through a session which then is passed to the confirmation page. There's a intermittent issue occurring during submission, where the user is redirected to the root of the URL. The result is a 403-Forbidden Access Denied error. For example, user goes here: When they complete the form and click submit, they're redirected to I do not see in my code the reason this behavior would occur. Also, this doesn't occur for everyone. What could cause such a behavior? Could it be server related (IIS), network related, or application related?
I suspect if the session data is lost during the redirection. Under certain scenarios, the below statement may result in a new session and potentially losing session data.
Especially the scenario that the client-side requires a cookieless session.
Please refer to the official remarks of the HttpResponse.Redirect method.

Get reason for login prompt when using membership

I have an website using the SQL membership system. When users are logged in to the website and are inactive for 20 minutes, they get sent to the login page on the next page request. I would like to show some text on the login page that says "you were logged out due to inactivity" when this happens. Is there a built-in way to do this? Or any other ways I could distinguish why the user has been sent to the login page (for inactivity or some other reason)? I have scoured SO and Google but haven't been able to come up with anything.
The reason we need to do this is because we recently migrated from a previous version of the website that was lax about security and didn't have auto logout, so we're getting lots of feedback from users thinking there's something wrong with the website when they are prompted to login again.
Thanks in advance.
It is better to use javascript for this and be proactive about it, showing the timeout remaining if possible otherwise just alerting the user with a messagebox showing that his session has timed out and then redirecting him to the login page. Have a look here for a simple example.
To redirect him to the login page add the following to the below line as in the example:
alert("Your current Session is over."); window.location = "YourLoginPage.aspx";
For purposes of closure, I'll answer my own question. I couldn't find a clean way of doing what I'd like, so I ended up setting a cookie with the login time after the user logs in. Then on the login form page, I see if the login time in the cookie is greater than 30 minutes old (my auth timeout in and display a "logged out due to inactivity" message. Otherwise it doesn't display the message.
Not great, but it seems to work. Satisfies the requirement for the vast majority of our users.

-- a data listing --
____________
Conformers, computed (isolated molecules, atoms numbered as in the SMILES, hydrogens last, from a machine-learned potential, ±0.004 eV)

CO[C@](F)(OC[C@H](Br)[C@](O)(CN)c1nnns1)[N+](=O)[O-]:

| conformer | shape | ΔE (eV) |
| --- | --- | --- |
| 1 | C1-O2-C3-F4 -54°; O2-C3-O5-C6 55°; C3-O5-C6-C7 173°; O5-C6-C7-Br8 -164°; C6-C7-C9-O10 58°; hydrogen bond O10-H···N12 1.89 Å; hydrogen bond N12-H···O20 2.25 Å | 0.000 |
| 2 | C1-O2-C3-F4 -39°; O2-C3-O5-C6 55°; C3-O5-C6-C7 86°; O5-C6-C7-Br8 -172°; C6-C7-C9-O10 56°; hydrogen bond O10-H···N12 1.89 Å; hydrogen bond N12-H···O5 2.20 Å | 0.014 |
| 3 | C1-O2-C3-F4 168°; O2-C3-O5-C6 65°; C3-O5-C6-C7 105°; O5-C6-C7-Br8 -162°; C6-C7-C9-O10 53°; hydrogen bond O10-H···N14 2.10 Å; hydrogen bond N12-H···O20 2.19 Å | 0.028 |
| 4 | C1-O2-C3-F4 -46°; O2-C3-O5-C6 54°; C3-O5-C6-C7 175°; O5-C6-C7-Br8 58°; C6-C7-C9-O10 -58°; hydrogen bond O10-H···N12 2.02 Å | 0.120 |
| 5 | C1-O2-C3-F4 -48°; O2-C3-O5-C6 53°; C3-O5-C6-C7 -99°; O5-C6-C7-Br8 -65°; C6-C7-C9-O10 -54°; hydrogen bond O10-H···N12 2.05 Å | 0.138 |

CO[C@](F)(OC[C@@H](Br)[C@](O)(CN)c1nnns1)[N+](=O)[O-]:

| conformer | shape | ΔE (eV) |
| --- | --- | --- |
| 1 | C1-O2-C3-F4 59°; O2-C3-O5-C6 -44°; C3-O5-C6-C7 -132°; O5-C6-C7-Br8 172°; C6-C7-C9-O10 -50°; hydrogen bond O10-H···N12 2.08 Å | 0.000 |
| 2 | C1-O2-C3-F4 60°; O2-C3-O5-C6 -51°; C3-O5-C6-C7 172°; O5-C6-C7-Br8 -71°; C6-C7-C9-O10 -70°; hydrogen bond O10-H···O5 1.98 Å | 0.048 |
| 3 | C1-O2-C3-F4 58°; O2-C3-O5-C6 -43°; C3-O5-C6-C7 146°; O5-C6-C7-Br8 70°; C6-C7-C9-O10 -54° | 0.066 |
| 4 | C1-O2-C3-F4 -52°; O2-C3-O5-C6 56°; C3-O5-C6-C7 -151°; O5-C6-C7-Br8 -75°; C6-C7-C9-O10 -75° | 0.077 |
| 5 | C1-O2-C3-F4 56°; O2-C3-O5-C6 -42°; C3-O5-C6-C7 168°; O5-C6-C7-Br8 172°; C6-C7-C9-O10 -49°; hydrogen bond O10-H···N12 2.13 Å | 0.098 |
____________
-- end --

Session Time Out

I am developing a web site using ASP.Net 3.5 C#. I am listing all the Online users ( users who re logged in on my site) in my site. I want to track and update user's status in Database when a user has logged out or simply closed the browser or navigated to some other site. In all these cases I want to update user's status as "Logged Out".
How can i move forward with it.
When the user clicks the button, you can just handle the click event on the server-side (in code-behind) and then log the status change.
For the case where the browser is closed, you can handle the Session_End event in the global.asax, which fires when the session ends:
public void Session_End(object sender, EventArgs e)
// Fires when the session ends
Legitimate logout (i.e. Logout by clicking on logout button etc.) can be tracked easily. You just have to handle the event and mark their database status logged out.
However closing the browser is one thing I never had a good success with. You will get many solutions over web which would tell you to capture the close button and then ajax request etc, but I did not have success with any one with that.
(Things like Session_End may come handy but there is a Gotcha that thisevent does not get fired, if you are using anything other than IN-PROC session mode so that's not reliable).
You don't really know if the user has closed the browser or not, or if he navigated to another site. I think you need to use some sort of AJAX control that would send some messages to the server in a given time interval to make sure the user is viewing your site.
First check my answer in this other question:
session Handling in
You wouldn't be able to immediately close a session and track this change if some user closes the browser, shutdowns computer or something like that. This is achieved by playing with session timeout.
Another possibility could be consider an user online if it triggered some operation against the server in some time interval, thing that'll be implemented in your server logic.
Logging out should be easly trackable because it's an "human user" action. Just implement a "UserLogout" event in your authentication manager class or any other class handling authentication and track logouts there.
Client-side user actions like browsing to another page or closing Web browser can't be tracked because technology limitations: API lacks in this area. It's more because of Web paradigm and its principles. You'll need to miss that.

+++
**Computed deprotonation enthalpies of COC(C)(O)C(F)F (isolated molecules, 298.15 K, ±0.02 eV)**

ion formed,atom,deprotonation enthalpy (eV)
COC(C)([O-])C(F)F,O,15.369

-----

## Electron affinities of radicals, computed (isolated molecules, 298.15 K, machine-learned potential, ±1.9 kJ/mol)

radical	anion	electron affinity (kJ/mol)
C[Si](C)(C)C1C[N]C1	C[Si](C)(C)C1C[N-]C1	71.4

-----

**Geometry (calculated, gas phase, Å, at the energy minimum)**

35
C11H18N2O4
H -0.6462 3.0638 -0.3876
O -0.5783 -0.7284 -2.6622
H 0.9599 2.0766 1.3167
C -1.8221 1.2784 -2.1461
O 0.6418 -1.3905 3.2242
H 0.6396 0.9319 -0.9437
H -1.0036 -1.6285 -0.8487
O 0.8995 -3.0273 -1.3682
H 1.7722 -3.4210 -1.4971
N 1.3242 -0.5670 1.2330
C -1.4879 1.1105 -0.6717
H -1.0749 1.9146 -2.6266
C -0.2578 -0.9620 -1.2999
H -2.2830 0.5096 -0.2084
C 0.1034 1.5077 1.6924
H 0.2521 1.3470 2.7589
C 1.0673 -1.6989 -1.3975
H -1.8725 1.8799 1.9783
C -1.4168 2.4384 0.0750
H -2.3633 2.9722 -0.0207
N -1.0951 2.3034 1.4875
H -0.7127 -0.4586 1.4199
C 2.8808 -1.8909 2.5415
C -1.8297 -0.0763 -2.8234
C 0.0876 0.1463 0.9848
H 2.0924 -0.4466 0.5952
H -2.7964 1.7581 -2.2652
H -2.6258 -0.7053 -2.4056
H 2.7556 -2.9194 2.8693
H 3.4678 -1.8647 1.6257
C 1.5155 -1.2690 2.3817
O 2.1423 -1.1718 -1.5294
H 3.4171 -1.3549 3.3226
H -1.9800 0.0043 -3.8971
C -0.1730 0.3385 -0.5072

Structure: CC(=O)N[C@H]1CNC[C@H]2CCO[C@@H](C(=O)O)[C@@H]21

31
C13H13NO4
C 1.8896 -1.8076 -0.2581
C -1.0081 1.0015 -1.7874
H -1.1050 -1.2939 -3.0615
H 2.8491 0.6944 -0.6140
C -2.6434 -0.0514 -0.2272
C 0.9848 -1.8079 -1.4710
C 2.1292 0.6523 0.1923
O -0.7713 -2.9113 -0.3122
O 1.3551 -1.5507 -2.5916
H -0.3256 0.9507 -2.6251
C -0.4948 -2.1425 -1.2055
C 1.5598 -0.5726 0.5444
N 0.4357 2.9640 2.5691
C 0.6224 -0.6213 1.5758
H -2.4261 -1.9882 -2.0718
O 0.9732 4.0071 2.2275
H 2.9196 -1.7911 -0.6050
H 0.1720 -1.5673 1.8429
C -1.5007 -1.4157 -2.0563
C 1.7729 1.8164 0.8557
H -3.6610 -0.2610 -0.5610
H -2.3805 -0.8273 0.4946
H -2.6320 0.9126 0.2765
H -1.1181 1.9523 -1.2839
C 0.8327 1.7343 1.8717
H -0.4723 0.5194 3.0489
H 1.7013 -2.7039 0.3296
C 0.2517 0.5349 2.2495
H 2.2007 2.7724 0.5984
O -0.4116 2.8700 3.4450
C -1.6996 -0.0686 -1.3900

Structure: C=C(C)CC(=O)C(=O)Cc1ccc([N+](=O)[O-])cc1

19
C5H9FNO2P
H -3.1225 -1.7811 0.7233
C -1.1804 0.4002 0.2441
F 3.0724 2.3407 -2.0541
H 2.1474 1.9895 -0.3021
C -2.1033 -2.0997 0.9370
H 1.2454 -0.5612 1.8584
P -1.1654 -0.7066 1.6836
H 0.6445 -2.1607 2.3013
O -0.3903 1.7480 -1.3127
C 2.0582 1.7436 -1.3580
H -2.1369 0.7579 -0.1359
C 0.7361 2.2453 -1.9049
H 2.1268 0.6636 -1.4709
C 0.5448 -1.3469 1.5840
H -1.6391 -2.4663 0.0223
H 0.7867 -1.7077 0.5854
H -2.1529 -2.9092 1.6639
O 0.6214 3.0266 -2.7961
N -0.0930 0.8241 -0.2686

Structure: CP(C)/C=N/OC(=O)CF

21
C6H6F3N3O3
C 2.6966 0.5390 -0.9352
H 4.2749 2.9575 -0.6016
O 2.2694 0.1278 1.3838
C -3.0394 -0.4637 0.8276
H 2.1965 1.2000 -1.6383
N -0.5672 -0.1969 0.9997
H -3.7367 0.3100 0.5136
F -4.7609 -2.0396 0.8716
C -3.5688 -1.7903 0.3268
N 3.9885 1.0856 -0.5870
H 2.8523 -0.4178 -1.4414
O 3.7352 2.3954 -0.0424
C 1.8169 0.2759 0.2761
F -3.7182 -1.7961 -0.9980
H 4.3269 0.5720 0.2223
N -0.1626 0.3848 -1.1445
H -3.0043 -0.5045 1.9122
F -2.7544 -2.7958 0.6465
C -1.6713 -0.1702 0.3307
O -1.5213 0.1709 -0.9591
C 0.3481 0.1561 0.0367

Structure: O=C(CNO)c1noc(CC(F)(F)F)n1

21
C9H9NO2
H -1.0826 -1.2723 3.1200
H 2.4004 -1.1075 -0.3737
O -2.6632 1.6052 -0.6361
C -0.4123 -0.3065 1.3331
N -1.8865 0.7587 -1.0615
C 0.5606 -0.2572 0.3315
H -1.0231 1.9011 -3.3646
H 2.5473 -2.7867 1.4269
+++

how to handle form authentication in IE7&IE8

Hi I am using IE7 and IE8 browser for running web appliction. I have login in the web application go on the next page. if have copy the url of the next page, and open new browser and paste url, then open directly next page. I mean my form authentication is not working. please help how to handle this issue.
I don't know enough about to give exact code, but your login page should create a new session if it isn't already created.
When the logic behind the authentication form verifies the username/password, it should set a session variable to mark the user as logged in.
Pages which require login should then check for that session variable, and redirect to the login page if not set.
Hope that helps!
